"Now, how about some answers?" I asked.
"I will answer any question you have as soon as we-," she tried to say before I cut her off.
"Keep in mind, the only reason you are still alive is because of the information I assume you have. I already don't like you. So, if I have no use for you, then I will immediately dispose of you! Choose your next words carefully-...
…wait, those dark creatures, where are they going?" I interrupted her, ending with yet another question.
The page is interrupted here by simulation data:
'''
**Computed reaction thermochemistry (gas phase, 298.15 K, from a machine-learned potential, ±0.6 kcal/mol)**

| reaction | heat of reaction (kcal/mol) | Gibbs energy of reaction (kcal/mol) |
| --- | --- | --- |
| COc1cocc1O + chlorine (ClCl) -> COc1c(O)coc1Cl + hydrogen chloride (Cl) | -24.7 | -24.4 |
'''
"What do you see?" the tailed woman quickly asked.
"I see some humanoid shadows. They seem to be dragging souls along a wide road. There are hundreds of them. They seem afraid. I can feel their fear! There doesn't seem to be anything but a dark abyss at the end of the road. Well, I wouldn't want to fall into that either. What is in there…?" I asked.
"WHAT ON EARTH IS THAT!" I replied in shock and fear after feeling something wicked within the abyss. The feeling couldn't be described in words and felt beyond my understanding.
"I see, so the process has begun. I can answer your questions now," the tailed woman said, as if this was all within her expectations.
"What the flip happened to me? Why does my body feel like it is being torn apart? Who are you? Why are you naked, what's the deal with that unusually long tail, and what the hell is that thing down there?" I asked a series of questions, trying to be composed despite the excruciating pain.
"Our tale is a long and complicated one. My old master was given the role of death after committing the first murder in human history. Since then, he has been walking this earth fulfilling these duties. Reaping souls and leading them to the afterlife.
You have been chosen to be his successor. Your body will no longer succumb to death, as the dark cloud has embodied death itself.
"You can't be serious," I said, unwilling to believe what she said.
However, after recalling everything that just happened, it actually didn't seem that unbelievable.
"What is this dark cloud exactly?" I asked her.
"The cloud is an extension of your power; a manifestation that represents your very being. Within the dark cloud is a combination of every disease that is known and unknown to man; every virus; every bacterium that has ever existed on this planet. Because of this, your flesh is constantly decaying and regenerating at an incredible speed since your body was originally human.
As an extension of your power, you are free to control it however you wish. It learns and adapts to your needs. It may take some time, but don't worry though, you'll get used to it.
Bonds broken and formed, computed (gas phase, 298.15 K, bond dissociation enthalpies in kcal/mol, ±0.4 kcal/mol)

ON=CC1CO1 + BrBr (bromine) → BrC1CO1 (bromooxirane) + ON=CBr; broken C-C in ON=CC1CO1 102.6, Br-Br in BrBr (bromine) 46.0; formed C-Br in BrC1CO1 (bromooxirane) 74.2, C-Br in ON=CBr 75.2; ΔH 148.6 - 149.4 = -0.8 kcal/mol

ON=CCCl + OO (hydrogen peroxide) → ON=C(O)CCl + O (water); broken C-H in ON=CCCl 106.7, O-O in OO (hydrogen peroxide) 50.1; formed C-O in ON=C(O)CCl 113.4, H-O in O (water) 118.6; ΔH 156.8 - 232.0 = -75.2 kcal/mol

ON=COC(F)(F)F + C (methane) → CC=NO + OC(F)(F)F; broken C-O in ON=COC(F)(F)F 103.8, C-H in C (methane) 104.7; formed C-C in CC=NO 98.0, O-H in OC(F)(F)F 119.5; ΔH 208.5 - 217.5 = -9.0 kcal/mol

ON=Cc1ccco1 + Cl (hydrogen chloride) → ON=CCl + c1ccoc1 (furan); broken C-C in ON=Cc1ccco1 120.7, Cl-H in Cl (hydrogen chloride) 103.0; formed C-Cl in ON=CCl 89.8, C-H in c1ccoc1 (furan) 119.9; ΔH 223.7 - 209.7 = 14.0 kcal/mol

CC(=O)NC=O + [H][H] (hydrogen) → C=O (formaldehyde) + CC(N)=O (acetamide); broken C-N in CC(=O)NC=O 101.2, H-H in [H][H] (hydrogen) 104.1; formed C-H in C=O (formaldehyde) 88.1, N-H in CC(N)=O (acetamide) 111.6; ΔH 205.3 - 199.7 = 5.6 kcal/mol

COC=O (methyl formate) + Cl (hydrogen chloride) → O=COCl + C (methane); broken O-C in COC=O (methyl formate) 90.2, Cl-H in Cl (hydrogen chloride) 103.0; formed O-Cl in O=COCl 49.5, C-H in C (methane) 104.7; ΔH 193.2 - 154.2 = 39.0 kcal/mol


**Electron affinities of radicals, calculated (gas phase, 298.15 K, ±0.5 kcal/mol)**

radical	anion	electron affinity (kcal/mol)
CC(C)C1=CC=N[N]1	CC(C)c1ccn[n-]1	65.7
CCC1=N[N]C(c2cccs2)=C1	CCc1cc(-c2cccs2)[n-]n1	64.3
CCc1cc(C([O])=O)n[nH]1	CCc1cc(C(=O)[O-])n[nH]1	77.3
CCC1=CC(C(=O)O)=N[N]1	CCc1cc(C(=O)O)n[n-]1	86.7
CCC1=CC(C(=O)OC)=N[N]1	CCc1cc(C(=O)OC)n[n-]1	77.1
CCC1=N[N]C(C2CC2)=C1	CCc1cc(C2CC2)[n-]n1	60.8
CCc1cc(C[NH])[nH]n1	CCc1cc(C[NH-])[nH]n1	32.2
CCC1=N[N]C(CN)=C1	CCc1cc(CN)[n-]n1	65.2
CCc1cc(C[NH])n[nH]1	CCc1cc(C[NH-])n[nH]1	18.0
CCC1=CC(CN)=N[N]1	CCc1cc(CN)n[n-]1	65.1
CCc1cc(C[O])n[nH]1	CCc1cc(C[O-])n[nH]1	43.2
CCC1=CC(CO)=N[N]1	CCc1cc(CO)n[n-]1	70.0
CCC1=N[N]C(Cc2ccccc2)=C1	CCc1cc(Cc2ccccc2)[n-]n1	65.4
CCC1=CC(N(C)C)=N[N]1	CCc1cc(N(C)C)n[n-]1	47.2
CCc1cc([N]C(C)=O)[nH]n1	CCc1cc([N-]C(C)=O)[nH]n1	64.8
[CH2]C(=O)Nc1cc(CC)n[nH]1	[CH2-]C(=O)Nc1cc(CC)n[nH]1	51.6
CCC1=N[N]C(NC(C)=O)=C1	CCc1cc(NC(C)=O)[n-]n1	64.2
CCc1cc([S])[nH]n1	CCc1cc([S-])[nH]n1	56.8
CCC1=N[N]C(S)=C1	CCc1cc(S)[n-]n1	63.1
"Am I supposed to live with this pain forever? Isn't there a way to heal my body or at least get rid of the pain?" I asked.
"Well, your brain works differently now. My previous master split his thoughts in two on a sentient level. Having a different consciousness to endure the pain.
He would still occasionally feel pain, but to a minimum. It took him a century to figure this out. You don't deserve to have it so easy. Nonetheless, it takes a strong amount of mental willpower in order to achieve this. Thus, it may still take some time," the tailed woman said with resentment in her tone.
"I see," I said, trying to digest everything she just said.
I then began to focus on the feeling of regeneration. Separating it with the pain of my decaying flesh. After a while, it really did feel like I was splitting my thoughts in two.
'This tailed woman is right. My brain is different now. I surely couldn't have done this before. My mental capacity has greatly improved,' I thought to myself.
"It's a little difficult to maintain this focus, but I can now move somewhat with a little effort," I said, clenching and relaxing my fist.
"Well, you obviously won't get it on the first try. This isn't just any ordinary wound where the pain just goes away after some time; this is constant pain. You must eventually split your consciousness in two," the tailed woman advised.
"Should be simple enough," I said as I began to feel my consciousness.
After connecting with it, I felt as though I had been transported into a dark abyss. Within the abyss was a thick and dark, luminous, shallow pool of blood all around. This pool stretched as far as I could see and most likely even further. Dark smoke could be seen continually rising from within the blood. The smoke felt solid to the touch, but it was unlike anything I had ever felt.
'Is this my consciousness?' I asked myself, trying to figure out how I got into this harrowing place.
I joyously took note that within this place, I could no longer feel the pain around my body.
"Haha, the pain is gone. Did I manage to do it?" I said excitedly.
As I dwelt on the freeing release of the pain, half of the smoke rising began to illuminate a blazing turquoise color in the distance. I then began to walk towards the turquoise smoke, but the closer I came to it, the more I could feel the pain returning to my body. In the distance, I could hear minor groans of suffering from within the turquoise smoke. It didn't take much space within my consciousness, only about 15 meters of it.
'Have I already split my consciousness?' I thought as I watched the turquoise smoke rise violently.
The smoke didn't look as solid as the dark smoke rising from everywhere else. I then turned around to walk further away. I noticed that the further I walked from the turquoise smoke, the less pain I felt.
The moment the pain had completely subsided, I noticed something else. There were two lights deep beneath the pool of blood. They seemed to be much deeper than the shallow pool of blood. I tried to focus and see what the source of these lights were. Suddenly, I saw a pair of golden eyes staring back at me. They quickly began to excrete a golden blazing smoke as they rushed towards me.
In my shock, I woke up from my daze and found myself back in the bathroom with the tailed woman still having the same expression as if no time had passed. I clenched my fist and no longer felt any pain from doing so.
~~~
## Tautomeric equilibria, computed (isolated molecules, 298.15 K, ±2 kJ/mol)

{"tautomer_a": "CC(O)=C1CCCC(S)N1", "tautomer_b": "CC(=O)C1CCCC(S)N1", "delta_h_a_to_b_kj_per_mol": -28, "delta_g_a_to_b_kj_per_mol": -28, "b_at_equilibrium": ">99"}
{"tautomer_a": "C=C(O)C1CCCC(S)N1", "tautomer_b": "CC(=O)C1CCCC(S)N1", "delta_h_a_to_b_kj_per_mol": -40, "delta_g_a_to_b_kj_per_mol": -42, "b_at_equilibrium": ">99"}
{"tautomer_a": "C=C(O)C1CCCCN1", "tautomer_b": "CC(=O)C1CCCCN1", "delta_h_a_to_b_kj_per_mol": -42, "delta_g_a_to_b_kj_per_mol": -45, "b_at_equilibrium": ">99"}
{"tautomer_a": "CC(O)=C1CCCCN1", "tautomer_b": "CC(=O)C1CCCCN1", "delta_h_a_to_b_kj_per_mol": -28, "delta_g_a_to_b_kj_per_mol": -28, "b_at_equilibrium": ">99"}
{"tautomer_a": "CC(O)=NC1CCCC(Br)N1", "tautomer_b": "CC(=O)NC1CCCC(Br)N1", "delta_h_a_to_b_kj_per_mol": -51, "delta_g_a_to_b_kj_per_mol": -52, "b_at_equilibrium": ">99"}
{"tautomer_a": "C=C(O)NC1CCCC(Br)N1", "tautomer_b": "CC(=O)NC1CCCC(Br)N1", "delta_h_a_to_b_kj_per_mol": -101, "delta_g_a_to_b_kj_per_mol": -104, "b_at_equilibrium": ">99"}
{"tautomer_a": "CC(O)=NC1CCCC(C#N)N1", "tautomer_b": "CC(=O)NC1CCCC(C#N)N1", "delta_h_a_to_b_kj_per_mol": -54, "delta_g_a_to_b_kj_per_mol": -56, "b_at_equilibrium": ">99"}
{"tautomer_a": "C=C(O)NC1CCCC(C#N)N1", "tautomer_b": "CC(=O)NC1CCCC(C#N)N1", "delta_h_a_to_b_kj_per_mol": -113, "delta_g_a_to_b_kj_per_mol": -114, "b_at_equilibrium": ">99"}
{"tautomer_a": "C=C(O)NC1CCCC(=C(O)O)N1", "tautomer_b": "CC(=O)NC1CCCC(C(=O)O)N1", "delta_h_a_to_b_kj_per_mol": -203, "delta_g_a_to_b_kj_per_mol": -204, "b_at_equilibrium": ">99"}
{"tautomer_a": "C=C(O)NC1CCCC(C(=O)O)N1", "tautomer_b": "CC(=O)NC1CCCC(C(=O)O)N1", "delta_h_a_to_b_kj_per_mol": -100, "delta_g_a_to_b_kj_per_mol": -104, "b_at_equilibrium": ">99"}
{"tautomer_a": "CC(O)=NC1CCCC(C(=O)O)N1", "tautomer_b": "CC(=O)NC1CCCC(C(=O)O)N1", "delta_h_a_to_b_kj_per_mol": -44, "delta_g_a_to_b_kj_per_mol": -48, "b_at_equilibrium": ">99"}
{"tautomer_a": "CC(=O)NC1CCCC(=C(O)O)N1", "tautomer_b": "CC(=O)NC1CCCC(C(=O)O)N1", "delta_h_a_to_b_kj_per_mol": -90, "delta_g_a_to_b_kj_per_mol": -89, "b_at_equilibrium": ">99"}
{"tautomer_a": "CC(O)=NC1CCCC(C(C)(C)C)N1", "tautomer_b": "CC(=O)NC1CCCC(C(C)(C)C)N1", "delta_h_a_to_b_kj_per_mol": -42, "delta_g_a_to_b_kj_per_mol": -47, "b_at_equilibrium": ">99"}
{"tautomer_a": "C=C(O)NC1CCCC(C(C)(C)C)N1", "tautomer_b": "CC(=O)NC1CCCC(C(C)(C)C)N1", "delta_h_a_to_b_kj_per_mol": -99, "delta_g_a_to_b_kj_per_mol": -106, "b_at_equilibrium": ">99"}
~~~
The article goes on here.
"I believe I was able to split my consciousness. I can now move freely," I said to the tailed woman.
"Hmph, impossible, trying to act tough will get you nowhere," she said with a slight chuckle.
"Believe what you want," I immediately responded to her comment and went into thought.
'It would be foolish to immediately believe everything this tailed woman has told me, but the events that have happened thus far do align with what she has been saying. The only thing that doesn't add up quite yet is….' I began to think to myself.
"Who is this Theós that thinks he can do whatever he wants?" I asked, trying to fill a few holes from what I know so far.
"That one is a little more complicated to answer and would be much easier to just show you later. I do believe you have asked me before why I have a tail," she replied, changing the topic.
"Not to forget who you are and why you are still naked," I added.
"My name is Lilith. I do not know what I am or where I came from. All I know is that I live to serve death. I believe this was all within Theós' plans," she said, bowing her head down with her right hand placed on her exposed breasts.
"As for why I have a tail, it isn't really something I chose. My first memory was of me appearing before my old master as nothing but a tail. I did not know where I came from, all I knew was the full knowledge of my purpose. To serve death.
My tail is the only physical part of my true self, the rest is just a facade I keep for myself to have some sort of form to move from one place to another. I can take any form so long as it is a living being, but the thing that never changes is my tail.
"Sounds like a pathetic existence. Doesn't explain why you are naked though," I said to her.
"I am naked because I am not capable of feeling hot or cold. Thus, I have never seen the need to wear any clothes. If this form does not please you, I can take any other form that you desire," she added with a serious expression, all whilst still bowing her head. Unfortunately, her eyes gave away the resentment in her heart.
"Understandable, you can do whatever you want, but if you can take any form…is there a reason why you made yourself so small?" I said, following up with another question.
"I am actually quite tall by human standards, 6'2 feet to be exact. It seems you have yet to notice that you yourself have increased to a height of 8 feet," she replied in a most humble tone.
I then looked around and noticed everything else looked smaller as well. I pushed Lilith to the side and tried to step out of the bathroom, but the door was too small for me to pass through.
"Is there a way for me to decrease my size? Perhaps like how you change your form?" I asked the tailed Lilith.
"Yes, there is, but 6 feet should be your limit. However, even then, it will still keep a strain on your bones, making it harder to suppress the pain. I doubt you will be able to maintain that size for long. A good height for you would be 7 feet I guess," she answered.
"So, how do I do it?" I asked.
"The same way you control the dark clouds around you, simply with a thought," she humbly replied.
"This humble attitude you're putting on will not save you…I am still going to kill you the moment I no longer have a use for you," I told her, looking her straight in her dark scarlet eyes, then faced the bathroom door after.
With a thought, I quickly shrank to a height of 6 feet and felt an unbelievable strain on my bones. I then walked through the door and, with another thought, increased to a height of 7 feet and slowly began to feel relief.
"Told you so," the tailed Lilith commented with a smirk.
"Yes, you did...now how do I kill you?" I asked, no longer able to tolerate the woman.